A SURVEY on the Nitrogen-Fixing Legume Resources In the Dinghushan Natural Forests
中文: 鼎湖山自然林豆科固氮植物资源的调查研究 更详细进入...
As the fining pot for silver, and the furnace for gold; so is a man to his praise.
中文: 箴27:21鼎为炼银、炉为炼金、人的称赞也试炼人。 更详细进入...
It makes DING LING rubber roller have a higher competitive edge at the same industry.
中文: 使鼎联胶棍在同行业中具备了较高的竞争力。 更详细进入...
Sincere service and cooperation are our effective and influential word pledge.
中文: 真诚服务和双赢合作,是我们一言九鼎的承诺。 更详细进入...
中文: 湖南棉鼎点金刚钻(Earias cupreoviridis Walker)生物学特性的研究 更详细进入...
Distribution of carbon storage in a lower subtropical monsoon evergreen broad-leaved forest in Dinghushan Nature Reserve
中文: 鼎湖山南亚热带季风常绿阔叶林C贮量分布 更详细进入...
Population biology and genetic diversity of Macaranga sampsonii
中文: 鼎湖血桐种群生物学及遗传多样性初步研究 更详细进入...
In the Screen Saver list, click the screen saver you want to use.
中文: 在“屏幕保护器”清单中,单击你想使用的屏幕保护器。 更详细进入...
Q. My current screen saver has switched from EON to the default screen saver (a blank screen).
中文: 问:我屏幕保护由EON跳转到默认的屏幕保护程序了。 更详细进入...
Then enjoy the beauty of the temporal world, with light smiles rising.
中文: 淡淡地,淡淡地笑着,欣赏这一幕连一幕的人间美景。 更详细进入...
A horse that will not carry a saddle must have no oats.
中文: 不想驮鞍的马,没有燕麦吃。(不劳动不得食。 更详细进入...
Does anyone know why our caps are in this shape, just like swallows?
中文: 有人知道我们的帽子为什么是燕式的吗? 更详细进入...
# Bonds broken and formed, calculated (isolated molecules, 298.15 K, bond dissociation enthalpies in kcal/mol, ±0.5 kcal/mol)

COC=CC(O)C(C)(C)C + Cl -> COC=CCl + CC(C)(C)CO: ΔH 13.1 kcal/mol
  broken: C-C in COC=CC(O)C(C)(C)C 99.3, Cl-H in Cl 103.0
  formed: C-Cl in COC=CCl 93.5, C-H in CC(C)(C)CO 95.7

* * *

Enthalpies of homolysis (calculated, gas phase, 298.15 K, ±0.02 eV):

O=C1CC(F)CCN1Cl

bond: radicals formed | enthalpy of homolysis (eV)
- C-F: O=C1C[CH]CCN1Cl + fluorine atom, [F] | 4.955
- C-H: O=C1CC(F)[CH]CN1Cl + hydrogen atom, [H] | 4.418
- C-H: O=C1C[C](F)CCN1Cl + hydrogen atom, [H] | 4.317
- C-H: O=C1[CH]C(F)CCN1Cl + hydrogen atom, [H] | 4.194
- C-H: O=C1CC(F)C[CH]N1Cl + hydrogen atom, [H] | 4.080
- Cl-N: O=C1CC(F)CC[N]1 + chlorine atom, [Cl] | 2.743

NCc1c[nH]c2cc(Br)ccc12

- C-H: NCc1[c][nH]c2cc(Br)ccc12 + hydrogen atom, [H] | 5.172
- C-H: NCc1c[nH]c2[c]c(Br)ccc12 + hydrogen atom, [H] | 4.970
- C-H: NCc1c[nH]c2cc(Br)[c]cc12 + hydrogen atom, [H] | 4.951
- C-H: NCc1c[nH]c2cc(Br)c[c]c12 + hydrogen atom, [H] | 4.896
- C-C: [CH2]N + Brc1ccc2[c]c[nH]c2c1 | 4.463
- N-H: [NH]Cc1c[nH]c2cc(Br)ccc12 + hydrogen atom, [H] | 4.360
- N-H: NCC1=C[N]c2cc(Br)ccc21 + hydrogen atom, [H] | 3.935
- C-Br: NCc1c[nH]c2c[c]ccc12 + bromine atom, [Br] | 3.583
- C-H: N[CH]c1c[nH]c2cc(Br)ccc12 + hydrogen atom, [H] | 3.558
- C-N: amino radical, [NH2] + [CH2]c1c[nH]c2cc(Br)ccc12 | 3.165

NCC(O)C(=O)OCCc1ccccc1

- C-H: NCC(O)C(=O)OCCc1cc[c]cc1 + hydrogen atom, [H] | 4.907
- C-H: NCC(O)C(=O)OCCc1c[c]ccc1 + hydrogen atom, [H] | 4.887
- C-H: NCC(O)C(=O)OCCc1[c]cccc1 + hydrogen atom, [H] | 4.877
- O-H: NCC([O])C(=O)OCCc1ccccc1 + hydrogen atom, [H] | 4.716
- C-C: [CH2]COC(=O)C(O)CN + phenyl radical, [c]1ccccc1 | 4.585
- C-O: NCC(O)[C]=O + [O]CCc1ccccc1 | 4.457
- N-H: [NH]CC(O)C(=O)OCCc1ccccc1 + hydrogen atom, [H] | 4.451
- C-H: NCC(O)C(=O)O[CH]Cc1ccccc1 + hydrogen atom, [H] | 4.293
- C-H: N[CH]C(O)C(=O)OCCc1ccccc1 + hydrogen atom, [H] | 4.073
- C-O: NC[CH]C(=O)OCCc1ccccc1 + hydroxyl radical, [OH] | 4.064
- C-O: NCC(O)C([O])=O + [CH2]Cc1ccccc1 | 3.993
- C-H: NCC(O)C(=O)OC[CH]c1ccccc1 + hydrogen atom, [H] | 3.968
- C-C: NC[CH]O + O=[C]OCCc1ccccc1 | 3.886
- C-N: amino radical, [NH2] + [CH2]C(O)C(=O)OCCc1ccccc1 | 3.870
- C-H: NC[C](O)C(=O)OCCc1ccccc1 + hydrogen atom, [H] | 3.667
- C-C: [CH2]OC(=O)C(O)CN + benzyl radical, [CH2]c1ccccc1 | 3.448
- C-C: [CH2]N + O=C([CH]O)OCCc1ccccc1 | 3.091

CC(C)(C)C(F)Cl

- C-F: CC(C)(C)[CH]Cl + fluorine atom, [F] | 4.875
- C-H: [CH2]C(C)(C)C(F)Cl + hydrogen atom, [H] | 4.458
- C-H: CC(C)(C)[C](F)Cl + hydrogen atom, [H] | 4.267
- C-C: tert-butyl radical, C[C](C)C + F[CH]Cl | 3.905
- C-Cl: CC(C)(C)[CH]F + chlorine atom, [Cl] | 3.748
- C-C: methyl radical, [CH3] + C[C](C)C(F)Cl | 3.741

O=Cc1[nH]nnc1CCO

- C-C: O=Cc1[c]nn[nH]1 + [CH2]CO | 4.955
- C-C: formyl radical, [CH]=O + OCCc1[c][nH]nn1 | 4.656
- N-H: O=CC1=C(CCO)N=N[N]1 + hydrogen atom, [H] | 4.633
- O-H: [O]CCc1nn[nH]c1C=O + hydrogen atom, [H] | 4.599
- C-O: [CH2]Cc1nn[nH]c1C=O + hydroxyl radical, [OH] | 4.187
- C-H: O=Cc1[nH]nnc1C[CH]O + hydrogen atom, [H] | 4.171
- C-H: O=[C]c1[nH]nnc1CCO + hydrogen atom, [H] | 3.993
- C-H: O=Cc1[nH]nnc1[CH]CO + hydrogen atom, [H] | 3.920
- C-C: [CH2]c1nn[nH]c1C=O + [CH2]O | 3.382

COC(O)C[Si](C)(C)C

- O-H: COC([O])C[Si](C)(C)C + hydrogen atom, [H] | 4.566
- C-H: [CH2][Si](C)(C)CC(O)OC + hydrogen atom, [H] | 4.367
- C-H: COC(O)[CH][Si](C)(C)C + hydrogen atom, [H] | 4.289
- C-O: CO[CH]C[Si](C)(C)C + hydroxyl radical, [OH] | 4.284
Dynamic of IAA Produced by Nitrogen Fixation Bacteria around Oat Root System
中文: 燕麦根际固氮菌分泌IAA的动态变化研究 更详细进入...
Gong and drum sound s of diction old years olds, joyous song return by cheerful chatting winter jasmine, December 30 school of our school auditorium seething with people, have no empty seat, Celebrating New Year's Day in 2004, the joint performance of lit
中文: 锣鼓声声辞旧岁,欢歌笑语迎春归,12月30日我校校礼堂人声鼎沸、座无虚席,2004年庆元旦文艺汇演在这里徐徐拉开帷幕,来自13个县市的学生家长应邀前来观看。 更详细进入...
Alimony is like buying oats for a dead horse.
中文: 给离婚妻子的赡养费,等于给死马买燕麦。 更详细进入...
Tonight's party is a black-tie affair. You have to wear a tuxedo.
中文: 今晚的舞会是正式场合。你必须穿燕尾服。 更详细进入...
Effect to the Water Level in the Three Gorges Reservoir to the Population Size of Sand Martin
中文: 三峡库区水库蓄水对崖沙燕种群的影响 更详细进入...
中文: 中侏罗世燕辽昆虫群结构与古生态分析 更详细进入...
Incubation Rhythm of Asian House-Martin in Wuyishan
中文: 武夷山烟腹毛脚燕孵卵节律的初步研究 更详细进入...
Our main range of imported seafood includes frozen White Shrimp, black tiger Prawn, King Prawn Banana Shrimp, South American White Shrimp, Ribbon Fish, Cuttlefish, Sole Fish, Pomfret, Croaker, Seabass, Salmon, Greenland Halibut, Greenland Halibut(whole ro
中文: 主要经营范围:进口冷冻白虾、草虾、王虾、香蕉虾、南美白对虾,带鱼、墨鱼、鲳鱼、姑鱼、银雪鱼,舌鳎、三文鱼,比目鱼,比目鱼头,比目鱼身,比目鱼尾,鳐鱼翅等。 更详细进入...